Top 23 Apps Similar to SDA Beliefs

This electronic SDA SILOZI HYMN BOOKiscreatedby Bro Agbonaye Osaru of SARU TECH at the request ofMr& MrsStephens Wamu Mukwasiyo of Mountain View SDAChurch,Sesheke Eastdistrict of West Zambia Field.It is done as a gift from God through SARU TECH to thechildrenofGod in the West Zambia field and Zambezi (Caprivi) fieldofNamibia,Seventh-Day Adventist Church.IT IS NOT FOR SALE.Ku sebeleza ni ku hasanya evangeli ya Mulena ka lipina, ibesembasa bupilo bwa luna nako yote. Sifela se si nozwi kakulatelelasifela-tota sa silozi sa keleke yasabata(Seventh-DayAdventistChurch) ye ne tongozwi mafosisa kasilimo sa 1985, ki lipina zetolokilwe ku zwa mwa lifela ze swanasina Adventist Hymnal(A.H),Church Hymnal (C.H) ni Christ in Songs(C.S) . Ni haikelicinceho zenyinyani li ezizwe ku amana ni tolokoni tibahazo yalipina..Please specify image urlTYPESET BY: STEPHENS WAMU MUKWASIYOEmail : [email protected]+260 977 714 097Programed by Agbonaye Osaru.(C.E.O, SARU TECH)Email: [email protected].
28 fundamental beliefs SDA Chu 2.2.7
The 28 Fundamental Beliefs of Seventh-day Adventist - SDA beliefs.
SDA Hymnal 7.0
Complete hymnal with full music scores, pianoaccompaniment,responsive reading.
Silozi SDA Hymnal and Bible 2.0
Silozi Hymnal and Bible of the SDA Church (Sifela ni BibeleyaSilozi)
Hungarian & Romanian Seventh-d 3.5.7
Hungarian and Romanian versions of the Seventh-day AdventistChurchsong books
SDA Hymnal with Tunes 1.108
Lyrics and Tunes for all the SDA Hymns
SDA Hymnal 4.5.0
Robert Mayore
SDA Hymnal is a digital hymnal consisting of Midis and lyrics toallthe 695 traditional hymns of the Seventh Day AdventistHymnal,published by the Review and Herald Publishing Association in1985.This app is simple, lightweight and fast, a joy to use rightfromthe first welcome graphic as you open the app, up to each ofthe695 hymns. This app has the following cool features: 1. Searchhymnby Number or Title, Number search can be accessed from anywhereinthe app and Title search has an auto-complete feature. 2.Changethe font-style of the hymn lyrics to your choice of the threefonttypes provided. 3. High quality Midi tones to accompany eachhymn.4. Add hymns to Favorites, and access all your favorite hymnsfromthe Home page. 5. Hymns sorted by Category and Sub-category.6.Change status bar/notification bar appearance in favor ofauni-color background. 7. No internet needed by app afterfirstdownload, all lyrics and Midis are downloaded with the app! 8.It'sfree and, No Ads! You can access the different sections of theHomepage by swiping left and right. On each hymn , you can alsoswipeleft and right to access the next hymns. Settings, Refresh andExitbutton can all be accessed easily from a drop down menu. Enjoy,andmay God bless you as you praise His name through music!Don'tforget to send your feedback through [email protected]
Pathfinder Resources & Honors 1.1
An app for SDA Pathfinder clubs, featuring honors, Investiture,andresources.
SDA Hymnal & Choruses 4.2.5
SDA hymnal app which includes the new hymnal, the oldhymnalandadventist choruses. *****Any bugs found please reporttothedeveloper at [email protected]***** Keyfeatures*Favoriteslist* *Edit all hymns* *Search song by number,title andlyrics**Midi files for ALL songs* *Old Hymnal**Choruses**Materialdesign* I want to thank Dushane, a colleaguefrom Jamaicawhosupplied the Midi files for all the songs!
SDA Hymnal 2.4.1
A fast, intuitive and elegantly designed Hymnal to edifyyourworship.
Glory to God: Hymns, Psalms, & 3.5.2
Glory to God is a Mobile edition of the ecumenical hymnal GlorytoGod.
Christ’s Object Lessons 1.0
Beautiful Jesus parables explained in a simple way. Anexcellentbookto complement the preaching of the gospel. The book"Christ'sObjectLessons" written by Christian author Ellen White isone oftheliterary treasures to help you grow in your spirituallife. Inthisbook you will find in detail many teachings thatJesuspresented tothe people when he was in this world. Theseteachingshave forcenturies helped many people to understand moredeeplywhat theKingdom of God is. Ellen White (November 26, 1827 –July16, 1915)was a prolific author, writing more than 40 booksand5000 periodicalarticles during her lifetime. Today there areoverone hundred 50,000manuscript pages of her writings. She wasone ofthe founders of theSeventh-day Adventist Church, believed bymanyreaders to have thespiritual gift of prophecy described intheBible. White wasconsidered a somewhat controversial figure byhiscritics, with muchof the controversy centered on his reportsofvisionary experiencesand the use of other sources in hiswritings.She experienced herfirst vision shortly after the GreatMilleriteDisappointment of1844. Historian Randall Balmer hasdescribedWhite as "one of themost important and colorful figuresin thehistory of Americanreligion." Walter Martin described it as"oneof the most fascinatingand controversial characters everappearedon the horizon ofreligious history" Mrs. White's visionsprovidedthe basis for theAdventist movement to consider that the"gift ofprophecy" wasmanifested in her, which endowed her writingsofgreat importance tothe believers of this denomination. EllenG.White promotedvegetarianism as well as the evangelizationandspread of Adventismin different parts of the world. Remembertocheck out the More Appssection and you'll be amazed withwonderfulfree apps to feed faithand soul
Legion of Mary-Tessera 13.3.1
The Legion of Mary Tessera Prayer application
A.F.M in Zimbabwe Hymns 2.0
Apostolic Faith Mission in Zimbabwe electronic hymn book.
KJV Bible Version with Audio 0.2.118
Bible app: read King James Bible (KJV) verses, daily bibleverses& prayers
Prophets and Kings 1.0
One of the greatest literary jewels in the Christianworld.Writtenby the Christian author, Ellen G. White more than 100yearsago, ineach one of its chapters, it expands in detail whattheHolyScriptures have to teach us. When Israel was a unitedandgloriouskingdom, endowed with a magnificent temple, center ofthetrue cultin the world . The most outstanding spiritual truthsofthebiblical account, from Salmon to the birth of ChristSomechaptersin this tool: - Solomon - The Temple and Its Dedication-Pride ofProsperity - Results of Transgression -Solomon’sRepentance - TheRending of the Kingdom - Jeroboam -NationalApostasy - Elijah theTishbite - The Voice of Stern Rebuke -Carme -From Jezreel toHoreb - “What Doest Thou Here?” - “In theSpirit andPower ofElias” - Jehoshaphat - and more ... The booktalks aboutseveralimportant topics like the following: - Theascent, the gloryandthe fall of Solomon, the wisest king that hasever existed. -Thedivision of the Kingdom of Israel after the deathof Solomon. -Thelife of the prophet Elijah in the time of Israel'sapostasy. -Thecall and ministry of the prophet Elisha. - Jonah andthe peopleofNineveh, - Daniel, his friends and the reign ofBabylon. - Inthetime of Queen Esther. - Reconstruction of the wallsof Jerusaleminthe time of Ezra and Nehemiah. - The coming of thegreatLiberator.Ellen White (November 26, 1827 – July 16, 1915) wasaprolificauthor, writing more than 40 books and 5000periodicalarticlesduring her lifetime. Today there are over onehundred50,000manuscript pages of her writings. She was one of thefoundersofthe Seventh-day Adventist Church, believed by manyreaders tohavethe spiritual gift of prophecy described in theBible. Whitewasconsidered a somewhat controversial figure by hiscritics,withmuch of the controversy centered on his reportsofvisionaryexperiences and the use of other sources in hiswritings.Sheexperienced her first vision shortly after theGreatMilleriteDisappointment of 1844. Historian Randall BalmerhasdescribedWhite as "one of the most important and colorfulfiguresin thehistory of American religion." Walter Martin describedit as"oneof the most fascinating and controversial characterseverappearedon the horizon of religious history" Mrs. White'svisionsprovidedthe basis for the Adventist movement to considerthat the"gift ofprophecy" was manifested in her, which endowed herwritingsofgreat importance to the believers of this denomination.EllenG.White promoted vegetarianism as well as theevangelizationandspread of Adventism in different parts of theworld. Remembertocheck out the More Apps section and you'll beamazed withwonderfulfree apps to feed faith and soul
The SDA Church Manual - Last e 2.3.6
This is the Seventh Day Adventist Church Manual madeaccessibleeverywhere
E-Worship Sabbath School Les'n 4.31
YouCampus Ltd
Worship Him in the beauty of his Holiness
Adventist Toolbox is the best inreach & outreachofflineresources
SDA HandBook 3.0.2
SDA Handbook app is a great tool for all Adventists and all wholovethe Bible.
SDA Hymnals (Multilingual) 1.3.7
Collection of the Seventh-day Adventist® church hymnals
The Desire Of Ages 1.0
My Brother
The Desire of Ages is a book about the life of Jesus.
AWR360° 1.1.8
Dive into the Bible and access inspiring AWR360° video andpodcastcontent.

Task.
Keep only the lines further on with "isolated".

Data.
+++
Reaction enthalpies from bond strengths, computed (gas phase, 298.15 K, bond dissociation enthalpies in kJ/mol, machine-learned potential, ±2 kJ/mol)

CC(=O)c1nc(S(C)(=O)=O)cs1 + F (hydrogen fluoride) -> CS(=O)(=O)c1csc(F)n1 + CC=O (acetaldehyde)
Broken: C-C in CC(=O)c1nc(S(C)(=O)=O)cs1 413, F-H in F (hydrogen fluoride) 570
Formed: C-F in CS(=O)(=O)c1csc(F)n1 516, C-H in CC=O (acetaldehyde) 373
ΔH = 983 - 889 = 94 kJ/mol

-----

A molecule relaxed and distorted: computed positions (Å); atoms in the order of the SMILES, hydrogens last

**OCC(=S)B(O)O**

Relaxed:
O1: at (-0.749, -1.517, -1.184)
C2: at (-1.008, -1.182, 0.164)
C3: at (0.084, -0.332, 0.765)
S4: at (0.656, -0.600, 2.263)
B5: at (0.653, 0.904, -0.060)
O6: at (1.673, 1.655, 0.403)
O7: at (0.055, 1.204, -1.247)
H8: at (-0.703, -0.699, -1.686)
H9: at (-1.102, -2.113, 0.715)
H10: at (-1.951, -0.630, 0.266)
H11: at (1.954, 1.334, 1.269)
H12: at (0.438, 1.977, -1.668)

80.0 kcal/mol higher:
O1: at (-0.679, -1.621, -1.102)
C2: at (-1.023, -1.086, 0.310)
C3: at (0.133, -0.297, 0.846)
S4: at (0.566, -0.580, 2.230)
B5: at (0.565, 0.906, -0.021)
O6: at (1.525, 1.714, 0.607)
O7: at (0.084, 1.096, -1.369)
H8: at (-0.618, -0.584, -1.649)
H9: at (-1.121, -2.247, 0.688)
H10: at (-1.944, -0.801, 0.280)
H11: at (1.790, 1.254, 1.276)
H12: at (0.390, 1.866, -1.699)

-----

Conformers, computed (isolated molecules, atoms numbered as in the SMILES, hydrogens last, ±0.4 kJ/mol):

**NNc1cc(S(=O)(=O)[C@@H](CO)[C@H](N)Cl)nc(F)n1**

conformer,shape,ΔE (kJ/mol)
1,H19-N1-N2-C3 -53°; N1-N2-C3-C4 179°; C4-C5-S6-O7 -129°; C5-S6-C9-C10 -50°; S6-C9-C10-O11 69°; hydrogen bond O11-H···N13 2.01 Å; hydrogen bond N13-H···N15 2.08 Å,0.00
2,H19-N1-N2-C3 119°; N1-N2-C3-C4 1°; C4-C5-S6-O7 119°; C5-S6-C9-C10 -56°; S6-C9-C10-O11 -160°; hydrogen bond N13-H···O8 2.11 Å,5.38
3,H19-N1-N2-C3 47°; N1-N2-C3-C4 -175°; C4-C5-S6-O7 -113°; C5-S6-C9-C10 92°; S6-C9-C10-O11 -174°; hydrogen bond N13-H···O8 2.12 Å,8.55
4,H19-N1-N2-C3 117°; N1-N2-C3-C4 2°; C4-C5-S6-O7 -111°; C5-S6-C9-C10 92°; S6-C9-C10-O11 -174°; hydrogen bond N13-H···O8 2.11 Å,10.40
5,H19-N1-N2-C3 48°; N1-N2-C3-C4 -175°; C4-C5-S6-O7 11°; C5-S6-C9-C10 -163°; S6-C9-C10-O11 80°; hydrogen bond O11-H···O8 2.05 Å; hydrogen bond N13-H···O11 2.24 Å,15.56

**C#C/C=C/[C@@H]1C[C@@H]1N**

conformer,shape,ΔE (kJ/mol)
1,C3-C4-C5-C6 -143°; C6-C7-N8-H16 84°,0.00
2,C3-C4-C5-C6 21°; C6-C7-N8-H16 87°,9.19
3,C3-C4-C5-C6 -14°; C6-C7-N8-H16 -48°,11.59
4,C3-C4-C5-C6 123°; C6-C7-N8-H16 -42°,15.95

**C#C/C=C\[C@@H]1C[C@H]1N**

conformer,shape,ΔE (kJ/mol)
1,C3-C4-C5-C6 -149°; C6-C7-N8-H16 23°,0.00
2,C3-C4-C5-C6 120°; C6-C7-N8-H16 -88°,2.02
3,C3-C4-C5-C6 35°; C6-C7-N8-H16 157°,2.54
4,C3-C4-C5-C6 34°; C6-C7-N8-H16 146°,9.44
+++

Answer.
Conformers, computed (isolated molecules, atoms numbered as in the SMILES, hydrogens last, ±0.4 kJ/mol):